____________
Relaxed crystal structures (computed, ±0.03 eV/atom)

### Li7SiPO8
Space group P1 (No. 1), 34 atoms in the conventional cell
Cell: a = 4.990 Å, b = 6.123 Å, c = 10.531 Å, α = 88.62 °, β = 89.41 °, γ = 89.75 °
Li ×1 at 0.1760 0.2447 0.0873
Li ×1 at 0.8045 0.7680 0.9418
Li ×1 at 0.4310 0.0261 0.4628
Li ×1 at 0.1585 0.4873 0.8555
Li ×1 at 0.3204 0.2759 0.5931
Li ×1 at 0.6839 0.7146 0.4357
Li ×1 at 0.5429 0.6696 0.7345
Li ×1 at 0.7904 0.5092 0.1722
Li ×1 at 0.8586 0.4337 0.6663
Li ×1 at 0.3174 0.4827 0.3437
Li ×1 at 0.7426 0.0062 0.1730
Li ×1 at 0.1836 0.0086 0.8398
Li ×1 at 0.1041 0.9327 0.3314
Li ×1 at 0.6903 0.0134 0.6726
Si ×1 at 0.1503 0.7465 0.5994
Si ×1 at 0.8311 0.2456 0.4178
P ×1 at 0.6651 0.2573 0.9208
P ×1 at 0.2910 0.7458 0.0900
O ×1 at 0.2352 0.5236 0.6799
O ×1 at 0.7185 0.4583 0.3416
O ×1 at 0.7541 0.4701 0.8477
O ×1 at 0.1957 0.5372 0.1600
O ×1 at 0.7363 0.0170 0.3520
O ×1 at 0.2967 0.9486 0.6704
O ×1 at 0.1724 0.9470 0.1551
O ×1 at 0.7813 0.0588 0.8500
O ×1 at 0.6956 0.2419 0.5598
O ×1 at 0.2652 0.7447 0.4543
O ×1 at 0.1945 0.7456 0.9506
O ×1 at 0.7750 0.2597 0.0557
O ×1 at 0.3578 0.2460 0.9230
O ×1 at 0.5993 0.7567 0.0911
O ×1 at 0.8239 0.7455 0.6104
O ×1 at 0.1569 0.2315 0.4246
Volume 160.8 Å³ per formula unit, formation energy -2.661 eV/atom

### Li10SiP2O12
Space group P1 (No. 1), 50 atoms in the conventional cell
Cell: a = 6.568 Å, b = 7.100 Å, c = 10.269 Å, α = 90.50 °, β = 90.51 °, γ = 90.13 °
Li ×1 at 0.9996 0.5466 0.0631
Li ×1 at 0.2067 0.6335 0.5742
Li ×1 at 0.5014 0.9307 0.4342
Li ×1 at 0.5156 0.0573 0.9406
Li ×1 at 0.7286 0.2592 0.8191
Li ×1 at 0.4787 0.5547 0.7577
Li ×1 at 0.7881 0.8374 0.2438
Li ×1 at 0.9725 0.9060 0.7526
Li ×1 at 0.2217 0.2387 0.6689
Li ×1 at 0.5251 0.5317 0.2543
Li ×1 at 0.7606 0.2985 0.5756
Li ×1 at 0.2329 0.2499 0.1714
Li ×1 at 0.7405 0.8040 0.9512
Li ×1 at 0.2162 0.2026 0.9251
Li ×1 at 0.2165 0.7663 0.2978
Li ×1 at 0.8263 0.2437 0.0745
Li ×1 at 0.2397 0.8141 0.9390
Li ×1 at 0.7478 0.6462 0.5735
Li ×1 at 0.2970 0.2203 0.4175
Li ×1 at 0.7374 0.2058 0.3253
Si ×1 at 0.9859 0.5034 0.8069
Si ×1 at 0.4800 0.9954 0.1719
P ×1 at 0.9880 0.9708 0.4963
P ×1 at 0.4885 0.4912 0.0082
P ×1 at 0.9810 0.4753 0.3312
P ×1 at 0.4865 0.9757 0.6942
O ×1 at 0.9907 0.1450 0.5852
O ×1 at 0.9782 0.7957 0.5826
O ×1 at 0.6789 0.4862 0.0945
O ×1 at 0.2990 0.4822 0.0937
O ×1 at 0.4868 0.6722 0.9272
O ×1 at 0.4890 0.3206 0.9134
O ×1 at 0.7992 0.9764 0.4074
O ×1 at 0.1835 0.9651 0.4167
O ×1 at 0.9713 0.3286 0.9125
O ×1 at 0.9855 0.7019 0.8906
O ×1 at 0.7855 0.4616 0.4148
O ×1 at 0.1806 0.4807 0.4113
O ×1 at 0.4860 0.7872 0.6188
O ×1 at 0.4869 0.1411 0.5965
O ×1 at 0.6933 0.0001 0.0897
O ×1 at 0.2936 0.0193 0.0671
O ×1 at 0.9767 0.6517 0.2466
O ×1 at 0.9791 0.2988 0.2423
O ×1 at 0.1929 0.4846 0.7232
O ×1 at 0.7783 0.4778 0.7165
O ×1 at 0.4686 0.1759 0.2724
O ×1 at 0.4861 0.8040 0.2582
O ×1 at 0.2958 0.9994 0.7815
O ×1 at 0.6745 0.9920 0.7860
Volume 239.4 Å³ per formula unit, formation energy -2.626 eV/atom

### Li4V2SiP2O12
Space group P1 (No. 1), 84 atoms in the conventional cell
Cell: a = 8.329 Å, b = 8.473 Å, c = 14.762 Å, α = 74.20 °, β = 74.09 °, γ = 61.35 °
Li: neighbours 3 to 6 O at 1.88–2.46 Å
V: neighbours 6 O at 1.88–2.14 Å
Si: neighbours 4 O at 1.60–1.65 Å
P: neighbours 4 O at 1.50–1.56 Å
O: neighbours 0 to 1 P at 1.50–1.56 Å, 1 V at 1.88–2.14 Å, 0 to 3 Li at 1.88–2.46 Å, 0 to 1 Si at 1.60–1.65 Å
Volume 216.7 Å³ per formula unit, formation energy -2.660 eV/atom

### Li4V2SiP2O12
____________

One line further up contains "0.5014 0.9307". Quote it in full.

Li ×1 at 0.5014 0.9307 0.4342